HomeMy WebLinkAbout20221013Supplemental Declaration.pdfiIECIIVED illi 0{]T 13 P[l 2: I T i.l.'l iLl I'LiELlC I I ; tt iIIi-::i Ce Ml,4!SSl0N Paul B. Rippel, Esq. ISBN 2762 Austin O. Allen, Esq. ISBN 10076 HOPKINS RODEN CROCKETT HANSEN & HOOPES, PLLC 42SParkAvenue ldaho Falls, !D 83402 Telephone: (208) 5234445 Email: paulriopel@hookinsroden.com austi nal len@hopki nsroden.com Attorneys for Applicant Donald Sorrells IDAHO PUBLIC UTILITIES COMMISSION DONALD SORRELLS, an individual, Complainant, Case No. GNR-U-22-03 SU PPLEM ENTAL DECI.ARATION OF DONALD D. SORRELLS lN SUPPORT OF FORMAL COMPLAINT vs. SUNNYSIDE PARK UTILITIES, lNC., an ldaho Corporation, ndent. l, Donald D. Sorrells, having first been duly sworn under oath, declare and testify as follows: L. I am at over eighteen (18) years of age and am competent to testify in this matter; 2. I am the named Applicant in this matter, and my testimony is based upon my personal knowledge unless otherwise specified; 3. After filing my previous Declaration dated July 5, 2022,1 have received SUPPLEMENTAL DECI.ARATION OF DONALD D. SORRELS IN SUPPORT OF FORMAL COMPI.AINT_ 1 additional documentation and information to refute allegations made within the Respondent, Sunnyside Park Utilities, lnc.'s ("SPU") Amended Answer. These documents further demonstrate the ambiguous, inconsistent, and unestablished standards and policies exercised by SPU but not laid out within any written policies or water use agreement. 4. On or about August t5,2022,1 received an invoice for water and sewer service for the month of July. The total amount was the standard monthly rate of $46.00. I paid the invoice on August !5,2022 with a check, #7031,. 5. On or about August 3t,2022,1 received a second invoice for water and sewer service for the month of July. Again, the amount on the invoice was the standard monthly $46.00 rate. I understood this invoice to have been resent in error, as I had already paid the entirety of the July expenses on August 1-.5,2022, A true and correct copy of the August 31,,2022lnvoice is included with this declaration as Exhibit A. 6. On or about September 7 ,2022,1 received an accounting Statement from SPU identifying what it purported to be amounts owing on my account. A true and correct copy of the September 7 ,2022 Statement (the "Statement") is included with this declaration as Exhibit B. 7. There are numerous discrepancies, inaccuracies, and errors on the Statement, and the amounts alleged owing do not appear to be consistent with any published rates, policies, or written agreements with SPU. The following issues are present in the Statement that I believe to be improperly raised by SPU: a. October 3!,2O2t.1 received an invoice for water and sewer services SUPPLEMENTAL DECI.ARATION OF DONALD D. SORRELS IN SUPPORT OF FORMAL COMPI.AINT _2 with an excess water charge totaling $46.67. I paid the $46.67 with a check, Pmt. #60533. SPU subsequently and without explanation changed the fees from $46.67 to $48.48. b. October 31,,202L.1 received an invoice charging $653.49 for an alleged "Service Call". I received no explanation as to what this alleged charge was for or what the alleged "service call" was. Further, SPU has given no basis or explanation of rates to show how they value such "service calls". lt is my understanding that no service call was made by SPU on the property at issue during the month of October, or any other month since I have owned or occupied the property. This amount has not been paid as there is no basis for it being assessed against me under any policy, rule, or agreement with SPU. c. May 31, 2022.1 received two invoices, Nos. 3500 and 3517. lnvoice #3500 was for water and sewer services at the standard monthly rate of $46.00. lnvoice #35L7 charged $7,024.24. This exorbitant amount included $5,417.50 for an alleged one hundred and ninety- seven "water meter checks" without any explanation of when the alleged meter checks occurred, what the meter readings were, and the basis for charging meter checks. Additionally, the lnvoice sought $850.00 for 10 instances of non-descript "Account management" by Doyle Beck. There is no explanation for these charges and no water SUPPLEMENTAL DECLARATION OF DONALD D. SORRELS IN SUPPORT OF FORMAL COMPLAINT _ 3 use agreement has been signed which allows for the assessment of such charges. As of today's date, I have paid the $46.00 owing per invoice #3500 with a check, #7042.1 have not paid the unwarranted $7,O24.24 in miscellaneous attorneys fees and account management. d. August 31,,2022. The Statement included the amount charged under the re-sent invoice previously identified in paragraph 5 above. As explained, this amount had already been paid, and the remaining fee is in error. 8. On or about September 26,2022,1 received an invoice from SPU for $22,642.62. The invoice included $20,965.12 in alleged "Legal Fees" and $1,677.50 for 61 water meter checks. There is no explanation for these charges and no water use agreement has been sigined which allows for the assessment of such charges or identifies applicable rates. Further, there is no explanation of when the alleged water meter checks were performed. A true and correct copy of the September 26,2022 invoice is included with this declaration as Exhibit C. 9. The water meter at issue in this matter was installed on or about July 29,2021. According to the Statement and invoices I have received, SPU alleges that it has performed approximately two hundred and fifty-eight water meter checks on the subject water meter within a span of only 18 months. ln my opinion, it strains credulity to think that these water meter checks were necessary, reasonable, or, frankly, even occurred, at least at the rate and frequency indicated within the Statement and SUPPLEMENTAL DECI.ARATION OF DONALD D. SORRELS IN SUPPORT OF FORMAL COMPI.AINT _ 4 invoices. I have been consistently and continuously accosted with inexplicable and unfounded fees and charges, which I believe are designed purelyto frustrate or harass me. l, Donald D. Sorrells, hereby declare in accordance with ldaho Code section $ 1406 that the foregoing statements are true and conect to the best of my knowledge. DATED: October L3, 2022. ,/s/ Donald Sorrells Donald D. Sonells SUPPLEMENTAL DECIARATION OF DONALD D. SORRELS !N SUPPORT OF FORMAL COMPI.AINT_ 5 Sunnyside Utilities Inc P.O. Box 1768 Idaho Falls, ID 83403-1768 208-529-9891 BillTo Donald Sorrells 3341 N EmperorAve. Fresno, CA 93737 lnvoice Date lnvoice # 9t26D022 3576 P.O. No.Terms Project Quantity Description Rate Amount 6 LECAL FEES I I/3OI2I LEGAL FEES IZ3I2I LEGAL FEES OI/3II22 LEGAL FEES 04/0422 LEGAL FEES O4l30/22 LEGAL FEES O5AI/22 LEGAL FEES 06130/22 LEGAL FEES O7l3I/22 WATER METER CHECK $55.00 HR@.50 TOO9t23t22 2,433.74 1,496.25 3, r 50.00 6,243.?5 4,611.39 1,642.50 42s-O0 962.50 27.50 2,433.74 1,496.25 3,150.00 6243.75 4,611.39 r,642.50 425.00 962.50 1,677.50 Total 922,@2.63 Exhibit A I StatementSunnyside Utilities Inc P.O. Box 1768 Idaho Falls, [D 83403-1768 208-s29-989t To: Donald Sonclls 3341 N EmperorAvc. Fresno, CA 93737 Date 9nno22 Amount Due Amounl Enc. $7,070.24 Date Transaction Amount Balance nBtn020 0tBtDa2t 02fi1D02t 02n6D021 02n8D02r 03t30t2021 03t31t2021 un8t202t 04t30t202t 05ilgD02t 05t3v202t Balance foruard INV #3162. Due 01/3l/2021. -- H20 322.00 -- swR $24.00 {l -- Block 4 Lot 4 Sunnyside Indusrrial and Professional Park PMT#60438. PMTf,6o447. INV #3 I 82. Due 02D8D021. -- H20 $22.00.'- swR $24.00 fL -- BIock 4 Lol 4 Sunnysidc Industrial and Profcssional Park PM't'#60457. INV #3202. Due 03R 12021. -- H20 $22.00 --- swR s24.00 rq -- Block 4 Lot 4 Sunnyside Industrial and Professional Park PMT #6047t. INV #3224, Due MBOr202l. --- H20 $22.00 --- swR $24.00 I --- Block 4 Lot 4 Sunnyside Industrial and Profcssional Park PMT#60476. INV #3244. DwOSBIDO2I. - r{20 $22.00 -- swR $24.00 fl -- Block 4 Lot 4 Sunnyside Industrial and Professional Park ":l46.00/ .::1 ":::l ":l46.00 46.00 92.00 t'f:ffi 46.00 0.00 46.00 0.00 46.00 0.00 46.00 CURRENT 1.30 DAYS PAST DUE 31-60 DAYS PAST DUE 61.90 DAYS PAST DUE OVER 90 DAYS PAST DUE Amount Due 0.00 46.00 0.00 0.00 7,024.24 s7,070.24 Page I StatementSunnyside Utilities Inc P.O. Box 1768 Idaho Falls, ID 83403-1768 208-529-9891 To: Donald Sonells 3341 N EmperorAve. Fresno, CA 93737 Date 9i7n022 Amounl Due Amount Enc. s7,070.24 Date Transaction funounl Balance 06t30t202t 07t06t2021 07t23t202t 0113v202t 08t27t2021 08t31t2021 09DA202t 09t30/202t t0n4t202l t0t3v202l In9t2021 INV #3264. Due 06/302021 --- H20 $22.00 -- swR $24.00 Pl -- Block 4 Lot 4 Sunnyside Industrial and Professional Park PMT #60484. PMT #3337. INv #3284. Dw 07 t3t t2021. --- rr20 $22.00 --- swR $24.00 --- H2O Excess $0.00 --- Block 4 Lot 4 Sunnyside Industrial and Professional Park PMT #50504. INV #3304. Due 08/312021. --- H20 $22.00 --- swR $24.00 tl P11 -- Block 4 Lot 4 Sunnyside lndustrial and Professional Park PMT #605 r r. INV #3324. Due 0960/2021. --- H20 $22.00 --- swR $24.00 8J\ -- Block 4 Lot 4 Sunnyside lndustrial and Professional Park PM',t' #605 16. INV #3342. Due l0/31/2021 ---.---{8 and Profcssional Park ;;; "::l ":l ":l701.97 -f.gf j*.yf 46.67 n.o0 0.00 46.00 0.00 46.00 0,00 701.97 r? ' lilF/arn* #a a.61 6ogjs 6s5.30 CURRENT 1-30 DAYS PAST DUE 31-60 DAYS PAST DUE 61-90 DAYS PAST DUE OVER 90 DAYS PAST DUE Amount Due 0.00 45.00 0.00 0.00 7,024.24 $7,070.24 Page 2 ,StatementSunnyside Utilities Inc P.O. Box 1768 Idaho Falls, ID 83403-1768 208-529-989t To: Donald Sorrclls 3341 N Emperor Ave. Fresno, CA 93737 Date 9nnm2 Amount Due Amount Enc. tl,w0.24 Date Transaclion Amount Balance ltB0n02t tzRtn02t 01n7n022 0v26D022 0tRtn022 02t23n022 o2D8nO22 $D5n022 03Rlno22 04n6t2022 INV #3364. Due t 1802021. -- H20 $22.00-- swR $24.00 --- Il2O Excess, 0.66 @ $0.67 = 0.aa -- Block 4 tot 4 Sunnyside Industrial and Professional Park INV #3384. Due l2Bl DAZI. -.. u20 92.00-- swR $24.00 *- Block 4 Lot 4 Sunnpide Indusrrial and Professional Park PM',r'#60556. PMT#60574. INV #3405. Dnc 0l B I D022.-- H20 S22.00-- swR $24.m ff rl{ r( -- Block 4 l"ot 4 Sunnysidc Industrial and Professional Park PMT #60592. INV #3426. Duc Q2r2U2022. -- rr20 s22.00-- swR $24.00 f\ -- Block 4 Lot 4 Sunnyside lndusrial and Professional Park PMT #60610. INV #3444. Drrc 03R I 12022. -- il20 s22.00 -- swR $24.00:- ll20 Excess, 12.38 @ $0.67 = 8.29 -- Block 4 Lot 4 Sunnyside Indu*rial and Professional Park PMl #9009. il rot 46.44 "::] "::l :::t 701.74 747.74 70r.30 655.30 70t.30 655.30 70t.30 655.30 709.59 655.30 CURRENT 1.30 DAYS PAST DUE 31.60 DAYS PAST DUE 61-90 DAYS PAST DUE OVER90 DAYS PAST DUE Amount Due 0.00 46.00 0.00 0.00 7,W4.24 $7,070.24 Page 3 StatementSunnyside Utilities Inc P.O. Box 1768 Idaho Falls, ID 83403-l 768 208-529-9891 lol Donald Sonclls 3341 N EmperorAvc. Fresno, CA 93737 Date 9nna22 Amount Enc.Amount Due $7,070.24 Amount BalanceDateTransactbn cnrr 06R0n022 07il9t2022 07t3tn022 08D6n022 offih0zgr,'! 4 Lot 4 Sunnyside Indugrial and Professional Park -- Block 4 Lot 4 Sunnysidc Industrial and Professional Park -- Block 4 Lot 4 Sunnyside lndustrial and Profcssional Park ,l t/l lndusrial and Professional Park P p , .! r',t# { ry OJ .50s27In@ 0I $85.00 850.00 i-tN[isc.,@ l/2@2.arrar; -, --- t47771-152703 -- lI2O Excess $0.fi) 4 l-at 4 (i PMT#7025. lN\ #3540. Dua 07 Rl t2022. --- il20 s22.00-- swR $24.00 89 *tot'l ?ln$t INV #352 l. Due M13012022. -- il20 322.00 -- swR $24.00 t'swR$24.00 -- Block 4 l.ot 4 otlL *:l 46.00? t 46.00 rr * fti '1/051, 110.74 756.74 1,024.24 7,070.24 7,024.24 7,070.24 7,024.24 7,070.21 Amount DueCURRENT1-30 DAYS PAST DUE 31-60 DAYS PAST DUE 81.90 DAYS PAST DUE OVER 90 DAYS P-A$TrE[rlE-.frd0.00 46.00 0.00 0.m (I Page 4 ilhibit B Sunnyside Utilities Inc P.O. Box 1768 Idaho Falls, [D 83403-1768 208-529-989t BillTo Donald Sorrells 3341 N EmperorAve. Fresno, CA 93737 lnvoice Date lnvoice # 8Rtn022 P.O. No.Terms Projeci Quantity Description Rate Amount Watcr Scrvice Scwer Servicc Industrial and Profcssional Pa* {ilti /Nolr c q ?Ato 8(tsl""c,{K 'r 7o3l od ,Nu0r5eut'RL dzl cj 22.00 24.00 22.W 24.00 $46.00Total Exhibit C

Request.
Give each line below that contains "computed".

Material.
'''
Distorted molecules: computed positions (bohr) and forces (hartree/bohr, ±0.00018); atoms in the order of the SMILES, hydrogens last

O=[N+]([O-])c1ccc(/C=C\CF)cc1:

Energy above the relaxed shape: 0.0712 hartree

atom x y z Fx Fy Fz
O1 1.712 -1.950 7.712 0.0007 -0.0005 -0.0005
N2 -0.006 -0.581 7.003 -0.0019 0.0015 -0.0002
O3 -1.644 0.299 8.374 0.0001 -0.0001 0.0005
C4 -0.113 0.055 4.305 -0.0219 0.0145 0.0052
C5 1.707 -0.928 2.701 0.0063 0.0022 -0.0329
C6 1.593 -0.329 0.149 -0.0471 0.0314 -0.0051
C7 -0.716 1.537 -0.974 0.1635 -0.1469 0.0806
C8 -0.519 1.890 -3.478 -0.0289 0.0459 -0.0791
C9 -0.046 0.377 -5.453 0.0042 -0.0054 0.0005
C10 0.667 -2.345 -5.276 -0.0014 -0.0016 0.0005
F11 3.295 -2.614 -5.294 -0.0007 0.0010 -0.0001
C12 -2.103 2.225 0.904 -0.0812 0.0592 0.0186
C13 -2.022 1.637 3.454 0.0186 -0.0166 0.0186
H14 3.179 -2.121 3.452 0.0007 -0.0001 -0.0007
H15 3.035 -1.031 -1.113 -0.0009 0.0024 -0.0030
H16 -1.145 3.801 -3.868 0.0002 0.0046 -0.0163
H17 -0.229 1.160 -7.334 0.0032 0.0013 0.0018
H18 -0.047 -3.400 -6.888 -0.0001 0.0001 -0.0002
H19 -0.022 -3.200 -3.539 0.0000 -0.0002 0.0006
H20 -3.575 3.457 0.203 -0.0133 0.0071 0.0130
H21 -3.387 2.376 4.775 0.0001 0.0002 -0.0018

CC(=O)ONC(=S)NCF:

Energy above the relaxed shape: 0.1472 hartree

atom x y z Fx Fy Fz
C1 -2.957 -1.193 -4.795 -0.1120 -0.0833 -0.0291
C2 -1.416 0.244 -3.504 0.2940 0.1507 -0.1355
O3 0.883 1.272 -5.028 -0.1085 -0.0515 0.0619
O4 -1.273 1.059 -1.367 -0.0568 -0.0010 0.1261
N5 0.661 2.656 -0.373 0.0079 0.0089 -0.0135
C6 1.859 1.682 1.744 -0.0008 -0.0064 0.0060
S7 4.667 2.769 2.504 -0.0044 0.0006 -0.0029
N8 0.439 0.035 3.089 -0.0007 -0.0009 0.0000
C9 1.335 -1.233 5.271 0.0013 -0.0008 0.0006
F10 2.434 -3.518 4.629 -0.0004 0.0005 -0.0001
H11 -2.815 -3.029 -3.876 -0.0113 -0.0104 -0.0029
H12 -2.766 -1.416 -6.821 0.0117 0.0095 0.0049
H13 -4.788 -0.385 -4.330 -0.0174 -0.0112 -0.0051
H14 1.880 3.100 -1.790 -0.0022 -0.0047 -0.0117
H15 -1.191 -0.549 2.303 0.0001 0.0001 0.0013
H16 2.759 -0.075 6.186 -0.0003 -0.0001 -0.0001
H17 -0.242 -1.650 6.516 -0.0003 0.0000 0.0001
'''

Reply.
Distorted molecules: computed positions (bohr) and forces (hartree/bohr, ±0.00018); atoms in the order of the SMILES, hydrogens last